Saturday, February 22, 2014

In Other Workout News.....

This past week was a slow work week with it being mid-winter break time here.  Next week will also be slow, but luckily I have a ton of transcripts to work on to continue to make money.  So, with all of this working from home I have taken advantage of taking classes and working out like crazy.   

Last Sunday was a rest day because I was doing my Stress and Resilience test and couldn't do any strenuous exercise.  I did clear it with Julie that I could do the Slow Burn Yoga class that day and get some steps on the treadmill for my Fitbit challenge.

Monday, I trained with Sarah and then came back and did a Spinning class at noon.

Tuesday, I took a Spinning class in the morning and then came back for my evening Pilates class.  I have to say I totally rocked Pilates on Tuesday.  My short spinal series is vastly improving.  I am really getting my butt in the air.

Wednesday was leg day with Sarah and that was quite enough for the day.

Thursday was a much needed rest day.  (And I worked, so that is enough reason to rest.)

Friday, I took Tammy's Vinyasa Flow, went to the Cafe to get something to eat and then took the noon Spinning class.

Saturday, I took the 645 am Spinning class and then my favorite yoga class, Ashtanga Vinyasa. 

I've been sleeping a ton even though I have been sleeping on the couch since the Olympics started.  I love just watching all the winter sports.  Sarah told me last week that she read somewhere that people who train as hard as we do should actually get 9-10 hours of sleep.  I'm not complaining about that.  

Friday, February 21, 2014

30 Days of Yoga - Days 15 to 21

Well, I did a little better this week than last week in this challenge.  I took three classes this week.  This brings my total to 10 classes in 21 days.   My goal for the remaining 9 days is to at least crack the 50 percent mark, which means 5 classes in 9 days.

The classes I did was:

Ashtanga Yoga with Claudia
Slow Burn Yoga with Rickita
Vinyasa Flow with Tammy.

I leave you with another pose courtesy of Yoga Jones:

Thursday, February 20, 2014

Training 2014 - Week 7

This week my training sessions were on Monday and Wednesday mornings.  Monday I had off for Presidents' Day.  I actually have most of the week off and I am taking full advantage of the time off to do a lot of working out, but I will do a separate post about that.

Monday was upper body day.  It was another tough workout.  I'm surprised I wasn't more sore than I was.   I am terrible with the names of the exercises I do, so that's why I'm not too detailed on these posts.  I can tell you that I was tired after the workout.  I had planned on taking a Slow Burn Yoga class afterwards, but I was too beat.

Wednesday was legs.  OMG, I think Sarah is really trying to kill me.  It was extremely tough, but I did it.  My cardio once again was the prowler.  This time she put 100 pounds on the prowler, which made it approximately 175 pounds.  We're still doing extra sets on my right leg.  It's not so bad, I understand why we're doing them.  My legs were total jelly when we were done.  I almost wanted to take the elevator down to the first floor.

As much as I feel like dying while I'm working out, I love what I've accomplished and I'm pretty sure most people couldn't handle the challenging things Sarah tells me to do.  I feel like this once the workout is over and I'm all showered up and relaxing at home:

Sunday, February 16, 2014

30 Days of Yoga - Days 8 Through 14

Yeah, I totally sucked on this challenge this week.  I only went two out of the seven days.  My body was just so exhausted in general I ended up taking Monday and Thursday off from working out.   Thursday evening I actually spent finishing up a transcript that was due Friday morning.  

In other workout news, I had Pilates class on Tuesday night.  I was on a different reformer because my classmate Maureen was out of town.  I loved that reformer.  The footstrap is so long.  My normal reformer has a short footstrap and I'm always afraid of falling.

On Friday, I took the noon spinning class.  I had never taken that instructor before and she was good.  I have this coming Friday off, too, so I plan on taking that class again.

Here's another yoga pose courtesy of Yoga Jones:

____________
Relaxed molecules, calculated positions (Å). Atoms in the order of the SMILES, hydrogens last

19
C6H9NO2Si
N 2.038 3.371 0.991
C 1.416 3.151 0.042
C 0.633 2.825 -1.146
C 0.522 1.317 -1.388
O 0.623 0.890 -2.517
C 0.259 0.474 -0.207
C 0.210 -0.859 -0.325
C -0.046 -1.796 0.797
O -0.033 -1.182 2.077
Si -1.764 -2.592 0.620
H 1.075 3.282 -2.028
H -0.375 3.224 -1.019
H 0.118 0.954 0.753
H 0.359 -1.294 -1.309
H 0.688 -2.611 0.742
H 0.833 -0.789 2.219
H -2.784 -1.535 0.727
H -1.937 -3.599 1.679
H -1.837 -3.235 -0.706

Bonds of each atom but hydrogen, with their lengths:
N1: C2 1.156
C2: N1 1.156, C3 1.460
C3: C2 1.460, C4 1.531, H11 1.087, H12 1.092
C4: C3 1.531, O5 1.211, C6 1.475
O5: C4 1.211
C6: C4 1.475, C7 1.339, H13 1.083
C7: C6 1.339, C8 1.484, H14 1.086
C8: C7 1.484, O9 1.420, Si10 1.902, H15 1.098
O9: C8 1.420, H16 0.962
Si10: C8 1.902, H17 1.473, H18 1.472, H19 1.475

Double bonds: C4=O5, C6=C7
Triple bond: N1#C2

SMILES: N#CCC(=O)/C=C/[C@@H](O)[SiH3]


18
C6H10O2
C 0.695 -2.720 0.208
C 1.232 -1.359 -0.214
C 0.249 -0.268 0.086
O -0.865 -0.156 -0.798
C 0.100 0.902 -0.792
C -0.334 2.221 -0.235
C -1.612 2.260 0.553
O 0.348 3.201 -0.441
H 0.487 -2.742 1.277
H -0.229 -2.945 -0.321
H 1.413 -3.508 -0.010
H 1.445 -1.349 -1.283
H 2.165 -1.138 0.309
H -0.020 -0.146 1.132
H 0.732 0.969 -1.670
H -2.448 2.091 -0.125
H -1.709 3.230 1.031
H -1.646 1.462 1.293

Bonds of each atom but hydrogen, with their lengths:
C1: C2 1.523, H9 1.089, H10 1.088, H11 1.088
C2: C1 1.523, C3 1.499, H12 1.090, H13 1.092
C3: C2 1.499, O4 1.427, C5 1.470, H14 1.087
O4: C3 1.427, C5 1.432
C5: C3 1.470, O4 1.432, C6 1.496, H15 1.084
C6: C5 1.496, C7 1.502, O8 1.212
C7: C6 1.502, H16 1.090, H17 1.086, H18 1.089
O8: C6 1.212

Double bond: C6=O8

SMILES: CC[C@@H]1O[C@H]1C(C)=O
____________
Back to the text.

Wednesday, February 12, 2014

Training 2014 - Week 6

This week, Sarah switched it up.  Instead of doing an upper body day and a lower body day, we did a full body workout to shock my system.  I actually really enjoyed it.

Sarah is also adding an extra rep on my right leg because my legs are registering uneven on the scale.  Yay (sarcastic)

Wednesday's workout was a combination of my least favorite exercises.  Step ups.  Shoulder presses.  The Prowler (this time the weight was 185 lbs.).  I used to love the prowler, honestly I did.  Now, I loath it.  Even though I hate these exercises, I still do them because I know that they will benefit me.  I'm not really much of a whiner.

Part of my issue is my body is so tired.  I took a rest day on Monday, which when I looked at my calendar I noticed I hadn't had a rest day since before January 25.   I see a few rest days in my future.  I definitely need to have a rest day if I'm going to do the Stress & Resilience test.

My training days for next week are Monday and Wednesday.  I hope to be back and rested after I take a tiny break.

Sunday, February 9, 2014

90 Day Challenge Starts This Weekend!!

This weekend was one crazy weekend at Lifetime Fitness.   It was the starting weekend for the 90 Day Challenge!!!!  I did my initial weigh in with Sarah.  Starting weight: 228.4.  I'm still working my way back down to the 50 pound mark, but as I've said previously, my body fat percentage is down.

I purchased a Stress and Resilience Test, which I plan on doing next weekend.   I'm super excited to retake this test.  I can't wait for the results and this time Julie will do the results instead of a conference call with corporate.

The other things I purchased were supplements.  I mainly just purchased supplements that I was out of or running low on.  The only new supplement I purchased was the Whey Isolate (Chocolate) by Thorne.  Lifetime just started got this brand of Whey recently and there's been a lot of buzz and excitement.  Sarah suggested I use this over the regular Lifetime brand because I have really increased my activity and it will be more beneficial for me.   I also think it will be more cost-effective for me since I get a smoothie in the cafe every day and it costs me $7.

I got home and made my first two smoothies (one for work tomorrow) and I LOVED it!!!!  I added L-Glutamine, PB2, Dynamic Greens, Olive Oil, a banana, and coconut milk.  Totally yummy!

Friday, February 7, 2014

30 Days of Yoga - Days 1 Through 7

Lifetime Fitness - Novi is having a 30 days of yoga challenge, which I have mentioned before.   It started on February and runs through March 2.  In the first seven days, I have taken five classes.

February 1:  Ashtanga Vinyasa with Rickita.  My favorite class!  Love, love, love!!!!

February 2:  Slow Burn Yoga with Rickita.  Yikes, this was tough.  It didn't help that I had worked out with Sarah right before class.

February 5:  Hatha Yoga with Claudia.  I have never taken a Hatha class and I have never taken a class taught by Claudia.  I enjoyed this class.  I will definitely take it again.

February 6:  Vinyasa Flow with John.  A new favorite.  This is the second time I've taken John's class.  

February 7:  Vinyasa Flow with Tammy.  A little hard to hear Tammy, but she is a killer.  I spend quite a bit of time in child's pose recovering for how tough she is.  Wow!

I leave you with a pose courtesy of Yoga Jones.

Wednesday, February 5, 2014

Training 2014 - Week 5

This week I trained on Sunday and Wednesday.  I was supposed to train on Thursday, but since we got an ill-timed snow storm this morning, I had to call off work (again) and decided to train today insread.

Sunday was arm day, which totally killed me.  I was sore for two days after and of course, I was the most sore on the second day.  This week Sarah had me do shoulder presses with 18kg kettlebells (that's a smidge under 40 pounds to us Americans).  That was just brutal.  We also did some bench presses and Sarah had me super set those with push ups.  I started each set with normal push ups and then finished with modified push ups.  Of the three sets of push ups, I did a total 10 normal push ups.  Not bad.  Sarah wanted me to get lower, but my chest hurt.  I did the best I could.

My cardio for Sunday was the prowler.   Sarah added 90 pounds and the average prowler weighs 75 pounds, so that was 165 pounds total.  I was to walk up and down the aisle near the advanced training section for two minutes.  While I was doing it, Sarah and Trainer Kristi were shouting encouragement, blah, blah, blah.  I was busy concentrating on pushing the prowler, but on the inside I was.....

Wednesday was leg day.  My right knee and ankle were a little achy thanks to the blizzard-like snow that was blowing around outside.  Nothing too painful, just the joys of getting older.  I did some single leg presses.  The first set was 80 pounds, but that was a bit too much so the last two sets were 60 pounds.  I did some lunges today too.  I can't remember the name of the machine I did the first two sets on, but Sarah thought my form was better doing TRX lunges, so we did two sets with the TRX thingy.

My cardio was running 0.25.  I haven't run in a while because of the burn on my low back, but the pain has pretty much gone away.  I finished the first run in about 2:37.  I ran 5.5 mph.  I only did half of the second run.  I was pretty disappointed, but my legs were killing.

So far I have my next Sunday session scheduled for Week 6.

Monday, February 3, 2014

The Numbers Game

I reached the 50 pounds lost milestone last month.  I've never seen that number again because I've gained weight.  My birthday happened and I've mentioned on this blog that I've been a little bad with my eating.  It was getting me down, but my body fat percentage has gone down.  So, I'm not too freaked out about what my bathroom scale says.  I'm doing pretty good with my eating and I'm working out really hard.

On Sunday, Sarah took another picture of me.  The last picture was taken in late December.  I'm probably at the same weight.  I'm still not in a place where I want to see these pictures, so Sarah compares them and gets back to me about what she notices.  According to her, there is a significant change in the last month, especially in my midsection.

I felt really good about hearing this news.  I'm sure the scale will start moving again eventually, but I'm happy about the lean muscle mass I'm putting on.  It's all good.